torsdag, august 31

Breakfast At Tiffany's; Bar boca

The hair I & II; Bar Boca

Mixed Stripes; Markveien

Chic ease

Kamilla is currently studying media and communication. I met her outside Elle's office where she were waiting to Interview the chief editor for Norwegian Elle, Signy Fardal.

In front of Trabant clothing

Her name is Idil, apart from being stylish and gorgeous she works at Trabant Clothing.

tirsdag, august 29

Holy Cow; Thorvald Meyersgate

I didn't notice that the cow in the background and the girl had almost identical bags before after I took the picture, and where on my way home. Just to let you know, I took the picture in the first place because I liked the fact that she had two bags, a cool mix of pattern and a very colorful look which I found inspiring.

mandag, august 28

Reopening of Fretex; Markveien

It's not just the shop that are sweet and colorful, most of the people who buy their clothes there have their own personal style and are in search for a little special something. We are oh so glad Fretex in Markveien has reopened after the fire. More shop pictures here.

torsdag, august 24

Schizophrenic weather; Bogstadveien

Poor Norwegians, we do have our challenge when it comes to weather. Sure high heels and fancy dresses would be good, but it is impossible in this "freaky-weatherwise" country. Down to earth, classy and reasonable; this is one way to pull off a rainy-sunny day.

Love the colors; Bogstadveien

Neon glow; Bogstadveien

You don't necessarily need any other fashion statements than flashy neon-color shoes, to go with the classic hoodie and this gorgeous smile to get noticed by us.

Watch out Paris; Bogstadveien

Paris and Tinkerbell are old news. The new trend from the streets of Oslo is it the guys who stands for, with a slightly rougher look of the dog accessories compared to the ribbons and pink we are used to.

tirsdag, august 22

Preppy perfect; Rosenkrantzgate

Back to school; Frogner

The summer break is over and the whole central of Oslo it's turned into a big marked where kids buy and sell their books. It's no secret that the way to present oneself by dressing matters in this case.

That Hat; Henrik Ibsensgate

Where did you get that hat?
Where did you get that tile?
Isn't it a nobby one, and just the proper style?
I should like to have one just the same as that!
Whe'er I go they shout, 'Hello!
Where did you get that hat?'

søndag, august 20

Cute couple; Saga Kino

I spotted this cute couple right before going into the cinema tonight, thanks to my emergency pocket camera I could bring it home to you too. I love the bottom of this dress, looks like she has draped it and put a skirt on under, looks like one of them fairy-tale dresses.

lørdag, august 19

Costume invited to pre premiere of The Devil wears Prada;

fredag, august 18

Last day; OFW

torsdag, august 17

The designer; OFW

Simply Gorgeous; OFW

Lucky circumstances; Grand hotel

Eyes up for detailes; OFW

Stockings ala Prada; OFW

We want that bag Iⅈ OFW

Colors and Layering; OFW

Red carpet style; OFW

onsdag, august 16

Grace; OFW

High Style Cyclists; OFW

New Stylediary recieve;

More pictures from OFW;

In addition to Oslostil you can find regular updates from the fashion shows during Oslo fashion week here

Oslo Fashion Week 2006, part III;

Oslo Fashion Week 2006, part II;

Request.
Which lines further on have "phase" in them? List them unchanged.

Material.
/*
## Reaction enthalpies from bond strengths, computed (gas phase, 298.15 K, bond dissociation enthalpies in kJ/mol, from a machine-learned potential, ±1.9 kJ/mol)

Nc1c[nH]cn1 + ClCl → NCl + Clc1c[nH]cn1: ΔH 20.3 kJ/mol
  broken: N-C in Nc1c[nH]cn1 452.7, Cl-Cl in ClCl 242.0
  formed: N-Cl in NCl 256.4, C-Cl in Clc1c[nH]cn1 418.0

Nc1nc(C=O)c[nH]1 + F → O=CF + Nc1ncc[nH]1: ΔH 16.7 kJ/mol
  broken: C-C in Nc1nc(C=O)c[nH]1 443.1, F-H in F 570.3
  formed: C-F in O=CF 504.0, C-H in Nc1ncc[nH]1 492.7

Nc1nc(F)c[nH]1 + N → NN + Fc1c[nH]cn1: ΔH 146.7 kJ/mol
  broken: N-C in Nc1nc(F)c[nH]1 464.5, N-H in N 448.6
  formed: N-N in NN 273.5, C-H in Fc1c[nH]cn1 492.9
*/

Reply.
## Reaction enthalpies from bond strengths, computed (gas phase, 298.15 K, bond dissociation enthalpies in kJ/mol, from a machine-learned potential, ±1.9 kJ/mol)